Monday, June 29, 2020

Sometimes It's Hard


Sometimes it's hard to be exactly just like you...
To pray for those who treat you bad and love them so
When you want to rip them apart with all that's you
And talk about them badly wherever you go.

Sometimes it's hard to be exactly just like you...
To do your will instead of my hearts delight
I want a humbled heart of your presence so true
But I have to seek your power with my might.

Sometimes it's hard to be exactly just like you..
But I know it's worth more than anything for sure
You give me a life that is hopeful and endures
You are my Heavenly Father forevermore.

Sunday, June 28, 2020

The Tears Of My Heart

My Loving Jesus...

Sometimes when my heart feels like shedding tears of sadness...
I feel so down and miserable like no one cares
The world and its burdens are weighing on me at best
I don't know how much I can truly take or now bear.

You see the great pain Lord that I am suffering through...
It causes you more discomfort than it does to me
You're my Father who wants the best in all that I do
So your hands begin to open with love perfectly.

Your spirit comes in with peace that is great and so pure...
The heavy burdens become yours now forevermore
Your love gives me great strength and power to so endure
My sadness is gone and has been left at Heavens door.

Father Of My Heart

The beauty of your presence brings peace to my heart each day
The light of your love is the great source of my happiness
Your power is a bright beacon that always guides my way
Step by step I am truly grateful to be yours, and blessed.

Your sweet grace completely fills me and satisfies my soul
Your anointing refreshes me and gives me hope a new
All that comes from your mighty hands makes me complete and whole
A true best friend who is always with me my whole life through.

Your forgiveness is the foundation upon which I stand
My heart can truly dream with your my Lord always so near
I look toward your breathtaking glory and your wonderful plan
You are my Lord, my Saviour, and everything I hold dear.

Saturday, June 27, 2020

A Saviour's Love And Patience

Merciful Lord...

When I think about all of the things that come from your heart for me...
My heart can't truly fathom just how amazing each one comes through
They're beautiful gifts of promise from above given so lovingly
Each one is a perfect verse of hope that can only come from you.

When I think about all of the times you gave me the strength to endure...
And walked with me all along the way until we got to the end
Your faithfulness and adoration were powerful and pure
You are everything I will ever need and my awesome best friend.

When I think about the time I wasted not saying what I can...
Telling you how much I need and love you for always being there
I'll always be grateful for everything and the works of your hands
Jesus I want to say thank you for your precious love and great care.

The Points That I Have Learned

Precious Lord..

There's one thing that I've learned that's important to me..
I know my many limitations, large and small
But through every step I take there's one thing I see
You are there with love and grace to work on it all.

You know everything before I even ask you..
And want to give the best because you do love me
Your hand of hope will be there in all that I do
I only have to come to you so lovingly.

The one thing that I've learned and to know above all..
There's only one perfect truth to see in the end
You are my great Father who is there when I call
I can rely on my everything and best friend.

Wednesday, June 24, 2020

One Thing That I Want

My Jesus..

The one thing that I want is more of you..
I'm jealous of those who have it perfectly
My heart wants to be yours in all that I do
I want our sweet bond to be something to see.

The one thing I want is more of your delight..
To see your awesome face always through my eyes
I want to be so pleasing in your great sight
Please help me to be obedient and wise.

The one thing I want is you and nothing more..
The wonder of your spirit to take first place
My spirit is knocking on Heavens great door
Lord let my heart now see your beautiful face.

Tuesday, June 23, 2020

Sometimes I Wonder..


Sometimes I wonder why I get up each day..
I don't have much to take joy in any more
Things are not always ideal in any way
I humbly place all of my worries at your door.

Suddenly your spirit flows into my heart..
And works on removing the despair from me
You work diligently with love from the start
Something wonderful starts to happen I see.

Even though I can't see anything so true..
I feel like such amazing things have begun
You'll make wonderful things out of what I do
Instead of the clouds I need a lot of Son!

Sunday, June 21, 2020

The Perfect Father

Breathtaking Saviour..

How do I offer gratitude for all that you do for me?
You are always there with a pure, sweet love that never dies
Working for my good with devotion so diligently
Writing each day's story with a knowledge so great and wise.

You are there to pick me up, direct and light my pathway
You are always available to listen when I call
Everything I will ever need to be a success each day
No matter the climate you are always there through it all.

You will never leave or fail but grow more wonderful still
Sharing my happy times and drying my tears when I'm sad
Granting me the best of your heart is by far your great will
Seeing the delight in my heart always makes you quite glad.

You are my perfect Father and I praise you with my love
Thank you for everything you give and do and much more
I am sending Father's day greetings to you now above
You are my perfect breath of life sitting at Heavens door.

Saturday, June 20, 2020

Healing Rivers

Merciful Jesus...

Please let your healing spirit flow across our land so true,
May your beautiful presence fill every heart with sweet love
Let them all see your hands of peace in what they attempt to do
Let a dynamic revival begin now from above.

Let everyone see the only answers come from your heart..
And true direction can only be found through heart felt prayer
Give each of us your perfect wisdom now right from the start
Let it be seen with clarity how much you truly care.

Lord we are asking for your mighty healing for our land..
Let the light of your love heal the brokenness perfectly
May there be health and wholeness according to your great plan
Merciful Jesus we seek you now with love so humbly.

Thursday, June 18, 2020

Just Remember...

When you hear rain falling from above..
And thunder to a greater degree
There isn't much that you can think of
Or very much hope that you can see.

But suddenly a miracle takes place..
And the darkness seems to be no more
You see a beautiful work to embrace
And open the port of blessings door.

A beautiful rainbow is in sight..
A gift of God's promise has begun
Look past the darkness with your great might
To the light of God's only sweet Son.

Sunday, June 14, 2020

The Important Thing

My Jesus...

I pick up the shield of my faith so lovingly..
And ask that you strengthen it so much more with love
Under your great presence is where I want to be
To accomplish your great plans from Heaven above.

Prepare me as your instrument by your sweet grace
Ready to glorify your Kingdom by your plan
I completely wrap myself in your warm embrace
And go on with diligence as I take your hand.

The important thing that I know forevermore
Your light must shine for other hearts so brilliantly
I'm prepared as your vessel waiting at your door
Let my life glorify your Kingdom perfectly.

Saturday, June 13, 2020

One More Step

Precious Jesus...

As I take a step each day upon my pathway..
Sometimes my mind fills with doubt and uncertainty
I want to succeed and win more than words can say
But even if I dream it is so cautiously.

Suddenly my heart gets a message from your love..
I pause and listen to everything you bestow
You let me feel your power from Heaven above
But there's so much more that I desire to know.

You take my hand and say you're by me step by step
I can reach for the highest stars up in the sky
I need to have confidence to work at my best
For you will always be my greatest life's surprise.

One more step to a champion you see in me..
I can do anything Lord on your team so true
I don't need limits when I trust so perfectly
We are a great team Father in all that I do.

***** 1-800-MY- JESUS *****







Thursday, June 11, 2020

Visible Love


You see something truly special in me,
I know as I look in your eyes of love
A breathtaking, rare kind of real beauty
That you nurture so from Heaven above.

I don't see all that's visible to you
Others can't see any of it at all
But my heart pleads with a yearning so true
Please hear my desiring soul as it calls.

I want to see that beauty every day
And have others open their eyes wide too
Help me see my worth in every dear way
So I can shine at all things I must do.

I want to see how much I mean to you
I am your child endowed to be so blessed
A masterpiece with a purpose so true
Destined to live with peace and happiness.

Monday, June 8, 2020

The Most Beautiful Moment


The most beautiful moment is when I look into your eyes,
And I see you smile and your precious love all around me
I can see my purpose in your heart so breathtaking and wise
Father deep in your presence is where I always want to be.

The most beautiful moment is when your grace fills all of me
And your perfect peace begins to calm my hurting, restless soul
I can see your power working in my life diligently
I yearn for more of who you are to make me complete and whole.

The most beautiful moment is that I am in your great care
I need only look at the wonder of your hard working hands
You will take care of it all perfectly and always be there
The most beautiful moment is in the outline of your plans.


Just One

My Precious Saviour..

Just one word and all of my desires are before you,
Just one thought and my feelings are a part of who you are
You already know everything in all I say and do
Lord your sweet presence and divine power are never far.

You know all the concerns that attack my heart every day
And the vast number of solutions I sort in my mind
But before I even try to think you've already got a way
You are attentive to it all with your sweet love so kind.

You are my great Saviour, my father and my dear best friend
There is nothing more breathtaking and dear will I now see
You'll be right by my side walking with me until the end
I just need to look up and trust in you so faithfully.

Sunday, June 7, 2020



Your promises I stand firmly upon every day
And trust in all things that you say with my heart so true
My mind rests in the fact you will always make a way
No matter what, where or when Lord you will see me through.

I don't look at all that is going on around me
And nothing that tries to make my own life upset
But focus all my thoughts upon you so perfectly
For you are where I find my perfect peace and my rest.

You have tight control over everything I know
You never fail or leave your children in any way
So I stand with you and hold your hand where I must go
You will see me through to a new and much brighter day.

Saturday, June 6, 2020


Precious Jesus..

There are days when I feel so lost and alone inside,
I feel like holding and hiding all the pain in me
Yet there are moments when it seems someone's by my side
Offering a comfort that right now I cannot see.

Tears begin to flow down my face from sadness and more
I don't feel like on my own I can take one more step
Yet suddenly something is knocking at my hearts door
I want to open it and find out just what is next.

You are standing there with a smile and so much love
Your arms are open wide by grace to bring me much hope
I know I can lay my cares before your throne above
And you will bless me with sweet peace and help me to cope.

I don't ever have to feel lost or alone again
You have your arms wrapped around me with blessings so true
You are everything I need my Father and best friend
And will take care of me and provide in all I do.

Friday, June 5, 2020

A Breathtaking ❤ Heart

My Jesus...

Its beauty is more breathtaking and pure than mere words can say,
A home where pure love and grace freely flow out so perfectly
A chamber that welcomes other hearts in great, wonderful ways
Your heart is always kind and welcoming to someone like me.

I am not perfect yet you call me your child who you adore,
You are always by my side to give me strength and promise too
Mercy flows from your heart and so much more
My humbled heart fills with your spirit and reaches out to you.

Suddenly, that breathtaking beauty becomes a part of me
I become more like my Heavenly Father in every way
That breathtaking heart grows even more for everyone to see
Thank you Lord Jesus that I am a part of it with every new day.

Thursday, June 4, 2020

Consider This

  The hardest thing to do is to do nothing.

We pray..waiting on an answer from the Lord

He doesn't always answer when we want

So we try to do things in our own way


We are imperfect..
He is perfect..

He is never late
He is always on time

Keep praying
Have faith
Don't quit

Wait upon the Lord

You will always be glad you did!

Wednesday, June 3, 2020

Another Day

I look out of the window and what do I see?
Something that I so adore more than words can say
I see the Lord's breathtaking work all around me
And my heart's truly thankful for another day.

It's a day unlike any other it is true,
For something just amazing is now taking place
I can see the Lord's blessings in all that I do
I can feel His sweet love and joy, and His embrace.

My heart becomes humbled and filled with happiness,
I realize how truly fortunate that I am
For the Lord calling me His child is the best
I'm an important part of His family plan.

So this is not another ordinary day,
It's the day I realize what's important you see
I belong to Jesus in every way
And that dear bond is what completely defines me.

Tuesday, June 2, 2020

The text is interrupted here by numbers from a calculation:
<<<
# Relaxed crystal structures (computed, ±5 kJ/mol per atom)

### LiV2F9
Space group Cc (No. 9), 48 atoms in the conventional cell
Cell: a = 8.382 Å, b = 4.965 Å, c = 13.986 Å, β = 90.38 °
Li ×4 at 0.1802 0.5008 0.4990; neighbours 6 F at 1.93–2.22 Å
V ×4 at 0.9989 0.0112 0.3479; neighbours 6 F at 1.71–1.96 Å, 1 V at 2.78 Å
V ×4 at 0.0001 0.0127 0.1494; neighbours 6 F at 1.71–1.96 Å, 1 V at 2.78 Å
F ×4 at 0.0118 0.2919 0.5930; neighbours 1 V at 1.71 Å, 1 Li at 2.20 Å
F ×4 at 0.1453 0.1998 0.0841; neighbours 1 V at 1.79 Å, 1 Li at 1.93 Å
F ×4 at 0.6494 0.3958 0.2498; neighbours 2 V at 1.96 Å
F ×4 at 0.8417 0.8376 0.5821; neighbours 1 V at 1.79 Å, 1 Li at 1.95 Å
F ×4 at 0.1446 0.7984 0.9114; neighbours 1 V at 1.78 Å, 1 Li at 1.95 Å
F ×4 at 0.3573 0.6246 0.7476; neighbours 2 V at 1.95 Å
F ×4 at 0.3414 0.6563 0.4167; neighbours 1 V at 1.79 Å, 1 Li at 1.94 Å
F ×4 at 0.0048 0.2951 0.9037; neighbours 1 V at 1.71 Å, 1 Li at 2.22 Å
F ×4 at 0.9918 0.2875 0.2483; neighbours 2 V at 1.94 Å
Volume 145.5 Å³ per formula unit, formation energy -3357 kJ/mol

---

### SiH4
Space group P2_1/c (No. 14), 20 atoms in the conventional cell
Cell: a = 7.326 Å, b = 4.794 Å, c = 7.340 Å, β = 103.26 °
Si ×4 at 0.7526 0.9341 0.1441; neighbours 4 H at 1.48 Å
H ×4 at 0.7992 0.0722 0.9809; neighbours 1 Si at 1.48 Å
H ×4 at 0.9167 0.5568 0.8040; neighbours 1 Si at 1.48 Å
H ×4 at 0.6999 0.8590 0.5968; neighbours 1 Si at 1.48 Å
H ×4 at 0.5937 0.4198 0.6947; neighbours 1 Si at 1.48 Å
Volume 62.7 Å³ per formula unit, formation energy 0 kJ/mol

---

### ZrNb
Space group Cmmm (No. 65), 4 atoms in the conventional cell
Cell: a = 3.424 Å, b = 4.842 Å, c = 4.814 Å
Zr ×2 at 0.0000 0.0000 0.5000; neighbours 8 Nb at 2.95–3.41 Å, 6 Zr at 2.97–3.42 Å
Nb ×2 at 0.5000 0.0000 0.0000; neighbours 8 Zr at 2.95–3.41 Å, 6 Nb at 2.97–3.42 Å
Volume 39.9 Å³ per formula unit, formation energy 27 kJ/mol

---

### ZrPt
Space group Cmcm (No. 63), 8 atoms in the conventional cell
Cell: a = 3.377 Å, b = 10.298 Å, c = 4.301 Å
Zr ×4 at 0.0000 0.6418 0.2500; neighbours 7 Pt at 2.76–2.93 Å, 10 Zr at 3.38–4.30 Å
Pt ×4 at 0.0000 0.9098 0.2500; neighbours 7 Zr at 2.76–2.93 Å, 4 Pt at 2.84–3.38 Å
Volume 37.4 Å³ per formula unit, formation energy -211 kJ/mol

---

### LaAlO3
Space group Cmcm (No. 63), 60 atoms in the conventional cell
Cell: a = 12.255 Å, b = 7.068 Å, c = 10.132 Å
La ×8 at 0.1700 0.0000 0.0000; neighbours 8 O at 2.38–2.63 Å
La ×4 at 0.5000 0.0000 0.5000; neighbours 8 O at 2.40–2.62 Å
Al ×8 at 0.1290 0.2947 0.7500; neighbours 4 O at 1.73–1.77 Å
Al ×4 at 0.0000 0.0939 0.2500; neighbours 4 O at 1.74–1.77 Å
O ×8 at 0.1197 0.9545 0.2500; neighbours 2 Al at 1.77 Å, 2 La at 2.63 Å
O ×16 at 0.1766 0.3430 0.9072; neighbours 1 Al at 1.73 Å, 3 La at 2.38–2.61 Å
O ×4 at 0.5000 0.0946 0.2500; neighbours 2 Al at 1.76 Å, 2 La at 2.62 Å
O ×8 at 0.5000 0.6865 0.0904; neighbours 1 Al at 1.74 Å, 3 La at 2.40–2.63 Å
Volume 73.1 Å³ per formula unit, formation energy -1772 kJ/mol

---

### Li7V3P8O29
Space group P1 (No. 1), 94 atoms in the conventional cell
Cell: a = 9.610 Å, b = 9.639 Å, c = 13.727 Å, α = 89.24 °, β = 89.10 °, γ = 60.16 °
Li: neighbours 4 to 5 O at 1.78–2.45 Å
V: neighbours 6 O at 1.76–2.07 Å
P: neighbours 4 O at 1.46–1.60 Å
O: neighbours 1 to 2 P at 1.46–1.60 Å, 0 to 3 Li at 1.78–2.45 Å, 0 to 1 V at 1.76–2.07 Å
Volume 551.4 Å³ per formula unit, formation energy -11654 kJ/mol

---

### Li4CrF6
Space group P2_1/c (No. 14), 22 atoms in the conventional cell
>>>

The Enemy

  Father.. The fear is gripping my heart right now
I feel frightened like I just want to go away
I know that I need to have faith through it somehow
But I just can't see any light in each new day.

  I need a refreshment of your presence so true
Please cover me with your mighty, sweet holy blood
Be my shield of strength Lord in all that I may do
Saturate me with the power of your great love.

  Let the fear and the sadness leave by your great might
Let something so breathtaking now quickly begin
Everything is beautiful and sweet in your sight
By your power and sweet love I will always win.

Monday, June 1, 2020

Thoughts To Ponder

  Precious Lord...

You are the sunshine that brings light to each one of my days...

You are the precious breath that fills my lungs to start a new..

You're the fulfillment that nourishes me in many ways.

You're the happiness that gives me great things to aspire to.

You are the bright hope that puts brilliant stars in both my eyes..

You're the rainbow that gives me sweet promise to follow through

When I need you I simply look up to the Heavenly skies..

You will always be there to hold my hand and see me through.

Father. I never want to consider life without you.

You Are Everything I Need

My Jesus... You are the perfect sunshine that brightens my day when the clouds try to take over the land.. You are the breath of life and th...